# Material
<<<
Crystal structures (computed, machine-learned potential, ±0.03 eV per atom)

### Mg3Cr2Si3O12
Space group Ia-3d (No. 230), 160 atoms in the conventional cell
Cell: a = 11.555 Å
Mg ×24 at 0.8750 0.5000 0.2500; neighbours 8 O at 2.22–2.32 Å
Cr ×16 at 0.0000 0.0000 0.0000; neighbours 6 O at 1.96 Å
Si ×24 at 0.5000 0.7500 0.3750; neighbours 4 O at 1.63 Å
O ×96 at 0.0932 0.1957 0.2837; neighbours 1 Si at 1.63 Å, 1 Cr at 1.96 Å, 2 Mg at 2.22–2.32 Å
Volume 192.9 Å³ per formula unit, formation energy -59.30 eV per formula unit
Same arrangement of atoms: Li3Co2Ge3O12, Na3Li3In2F12, Li3Nd3Te2O12, Zn3Cu2Ge3O12

### CuLa2Se2O
Space group P-1 (No. 2), 6 atoms in the conventional cell
Cell: a = 3.797 Å, b = 5.802 Å, c = 6.238 Å, α = 73.83 °, β = 86.09 °, γ = 73.44 °
La ×2 at 0.8742 0.7573 0.3000; neighbours 2 O at 2.39–2.60 Å, 5 Se at 3.05–3.30 Å
Cu ×1 at 0.5000 0.5000 0.0000; neighbours 4 Se at 2.38–2.85 Å
Se ×2 at 0.8074 0.7964 0.7969; neighbours 2 Cu at 2.38–2.85 Å, 5 La at 3.05–3.30 Å
O ×1 at 0.5000 0.5000 0.5000; neighbours 4 La at 2.39–2.60 Å
Volume 126.5 Å³ per formula unit, formation energy -11.39 eV per formula unit

### B36O5
Space group P-1 (No. 2), 82 atoms in the conventional cell
Cell: a = 7.363 Å, b = 7.365 Å, c = 11.526 Å, α = 73.40 °, β = 87.44 °, γ = 88.02 °
B ×2 at 0.0621 0.3865 0.6259; neighbours 1 O at 1.48 Å, 5 B at 1.74–1.81 Å
B ×2 at 0.8329 0.3307 0.6685; neighbours 6 B at 1.68–1.80 Å
B ×2 at 0.8349 0.7847 0.4438; neighbours 6 B at 1.69–1.81 Å
B ×2 at 0.7176 0.7144 0.7146; neighbours 5 B at 1.78–1.84 Å
B ×2 at 0.5669 0.5394 0.8025; neighbours 1 O at 1.46 Å, 5 B at 1.76–1.80 Å
B ×2 at 0.5652 0.8892 0.6276; neighbours 1 O at 1.46 Å, 5 B at 1.74–1.80 Å
B ×2 at 0.3361 0.6113 0.7793; neighbours 6 B at 1.69–1.81 Å
B ×2 at 0.5037 0.7790 0.7800; neighbours 6 B at 1.67–1.82 Å
B ×2 at 0.2012 0.5392 0.0411; neighbours 1 O at 1.46 Å, 5 B at 1.75–1.80 Å
B ×2 at 0.0700 0.3593 0.1417; neighbours 5 B at 1.77–1.83 Å
B ×2 at 0.3353 0.8325 0.6685; neighbours 6 B at 1.68–1.81 Å
B ×2 at 0.0597 0.7218 0.9588; neighbours 1 O at 1.46 Å, 5 B at 1.75–1.80 Å
B ×2 at 0.8343 0.4421 0.1145; neighbours 6 B at 1.69–1.83 Å
B ×2 at 0.0007 0.6083 0.1144; neighbours 6 B at 1.69–1.83 Å
B ×2 at 0.3242 0.2759 0.4429; neighbours 6 B at 1.69–1.84 Å
B ×2 at 0.0012 0.7253 0.2207; neighbours 6 B at 1.69–1.81 Å
B ×2 at 0.6983 0.3752 0.3739; neighbours 1 O at 1.48 Å, 5 B at 1.74–1.81 Å
B ×2 at 0.8320 0.6671 0.0015; neighbours 6 B at 1.68–1.83 Å
B ×2 at 0.2019 0.2037 0.7083; neighbours 1 O at 1.48 Å, 5 B at 1.74–1.81 Å
B ×2 at 0.0590 0.0322 0.8026; neighbours 1 O at 1.46 Å, 5 B at 1.76–1.80 Å
B ×2 at 0.6754 0.5015 0.6677; neighbours 6 B at 1.68–1.84 Å
B ×2 at 0.5572 0.5561 0.2918; neighbours 1 O at 1.48 Å, 5 B at 1.74–1.81 Å
B ×2 at 0.4940 0.4447 0.4447; neighbours 6 B at 1.70–1.81 Å
B ×2 at 0.8305 0.1066 0.7799; neighbours 6 B at 1.67–1.82 Å
B ×2 at 0.7022 0.0413 0.0412; neighbours 1 O at 1.47 Å, 5 B at 1.74–1.80 Å
B ×2 at 0.5611 0.8715 0.1349; neighbours 1 O at 1.47 Å, 5 B at 1.74–1.80 Å
B ×2 at 0.4427 0.7954 0.5329; neighbours 1 O at 1.48 Å, 5 B at 1.74–1.81 Å
B ×2 at 0.5620 0.2227 0.9588; neighbours 1 O at 1.47 Å, 5 B at 1.74–1.80 Å
B ×2 at 0.3327 0.9458 0.1107; neighbours 6 B at 1.67–1.80 Å
B ×2 at 0.4988 0.1120 0.1108; neighbours 6 B at 1.67–1.80 Å
B ×2 at 0.2042 0.8785 0.3727; neighbours 1 O at 1.47 Å, 5 B at 1.75–1.80 Å
B ×2 at 0.0633 0.7076 0.4670; neighbours 1 O at 1.48 Å, 5 B at 1.74–1.80 Å
B ×2 at 0.3324 0.1680 0.9992; neighbours 6 B at 1.68–1.80 Å
>>>

# Request
Starting at the line with "0.6276; neighbours", write out the rest of the lines above.

# Reply
B ×2 at 0.5652 0.8892 0.6276; neighbours 1 O at 1.46 Å, 5 B at 1.74–1.80 Å
B ×2 at 0.3361 0.6113 0.7793; neighbours 6 B at 1.69–1.81 Å
B ×2 at 0.5037 0.7790 0.7800; neighbours 6 B at 1.67–1.82 Å
B ×2 at 0.2012 0.5392 0.0411; neighbours 1 O at 1.46 Å, 5 B at 1.75–1.80 Å
B ×2 at 0.0700 0.3593 0.1417; neighbours 5 B at 1.77–1.83 Å
B ×2 at 0.3353 0.8325 0.6685; neighbours 6 B at 1.68–1.81 Å
B ×2 at 0.0597 0.7218 0.9588; neighbours 1 O at 1.46 Å, 5 B at 1.75–1.80 Å
B ×2 at 0.8343 0.4421 0.1145; neighbours 6 B at 1.69–1.83 Å
B ×2 at 0.0007 0.6083 0.1144; neighbours 6 B at 1.69–1.83 Å
B ×2 at 0.3242 0.2759 0.4429; neighbours 6 B at 1.69–1.84 Å
B ×2 at 0.0012 0.7253 0.2207; neighbours 6 B at 1.69–1.81 Å
B ×2 at 0.6983 0.3752 0.3739; neighbours 1 O at 1.48 Å, 5 B at 1.74–1.81 Å
B ×2 at 0.8320 0.6671 0.0015; neighbours 6 B at 1.68–1.83 Å
B ×2 at 0.2019 0.2037 0.7083; neighbours 1 O at 1.48 Å, 5 B at 1.74–1.81 Å
B ×2 at 0.0590 0.0322 0.8026; neighbours 1 O at 1.46 Å, 5 B at 1.76–1.80 Å
B ×2 at 0.6754 0.5015 0.6677; neighbours 6 B at 1.68–1.84 Å
B ×2 at 0.5572 0.5561 0.2918; neighbours 1 O at 1.48 Å, 5 B at 1.74–1.81 Å
B ×2 at 0.4940 0.4447 0.4447; neighbours 6 B at 1.70–1.81 Å
B ×2 at 0.8305 0.1066 0.7799; neighbours 6 B at 1.67–1.82 Å
B ×2 at 0.7022 0.0413 0.0412; neighbours 1 O at 1.47 Å, 5 B at 1.74–1.80 Å
B ×2 at 0.5611 0.8715 0.1349; neighbours 1 O at 1.47 Å, 5 B at 1.74–1.80 Å
B ×2 at 0.4427 0.7954 0.5329; neighbours 1 O at 1.48 Å, 5 B at 1.74–1.81 Å
B ×2 at 0.5620 0.2227 0.9588; neighbours 1 O at 1.47 Å, 5 B at 1.74–1.80 Å
B ×2 at 0.3327 0.9458 0.1107; neighbours 6 B at 1.67–1.80 Å
B ×2 at 0.4988 0.1120 0.1108; neighbours 6 B at 1.67–1.80 Å
B ×2 at 0.2042 0.8785 0.3727; neighbours 1 O at 1.47 Å, 5 B at 1.75–1.80 Å
B ×2 at 0.0633 0.7076 0.4670; neighbours 1 O at 1.48 Å, 5 B at 1.74–1.80 Å
B ×2 at 0.3324 0.1680 0.9992; neighbours 6 B at 1.68–1.80 Å